Write out the line further down that has "0.9123; neighbours".

## Mixtures of solids and their lowest-energy products at 0 K (calculated)

5 PtCl2 + 2 Ta = 5 Pt + 2 TaCl5
Formation energies (kJ/mol): PtCl2 -132.4; Ta 0.0; Pt 0.0; TaCl5 -872.9.
ΔE = 5×(0.0) + 2×(-872.9) − 5×(-132.4) − 2×(0.0) ≈ -1084 ± 30 kJ/mol

15 EuS + 3 Np2S5 = 5 Eu3S4 + 2 Np3S5
Formation energies (kJ/mol): EuS -478.1; Np2S5 -1053.3; Eu3S4 -1466.9; Np3S5 -1539.6.
ΔE = 5×(-1466.9) + 2×(-1539.6) − 15×(-478.1) − 3×(-1053.3) ≈ -82 ± 90 kJ/mol

RhF3 + 3 Tl = Rh + 3 TlF
Formation energies (kJ/mol): RhF3 -634; Tl 0; Rh 0; TlF -326.
ΔE = 1×(0) + 3×(-326) − 1×(-634) − 3×(0) = -344 ± 13 kJ/mol

CaBr2 + Be: no products of lower energy found

MoO3 + PdO: no products of lower energy found

3 AsCl5 + 5 Tl = 3 AsCl3 + Tl2Cl3 + 3 TlCl
Formation energies (kJ/mol): AsCl5 -342.1; Tl 0.0; AsCl3 -325.9; Tl2Cl3 -486.5; TlCl -202.5.
ΔE = 3×(-325.9) + 1×(-486.5) + 3×(-202.5) − 3×(-342.1) − 5×(0.0) ≈ -1045 ± 40 kJ/mol

PbBr2 + PBr5: no products of lower energy found

As2S3 + U = As + AsS + US2
Formation energies (kJ/mol): As2S3 -88; U 0; As 0; AsS -33; US2 -530.
ΔE = 1×(0) + 1×(-33) + 1×(-530) − 1×(-88) − 1×(0) = -475 ± 50 kJ/mol

17 Dy2O3 + 16 MoO2 = Dy4Mo4O11 + 6 Dy5Mo2O12
Formation energies (kJ/mol): Dy2O3 -1871.33; MoO2 -588.01; Dy4Mo4O11 -5398.05; Dy5Mo2O12 -6117.11.
ΔE = 1×(-5398.05) + 6×(-6117.11) − 17×(-1871.33) − 16×(-588.01) ≈ -880 ± 60 kJ/mol

TlI + NaI: no products of lower energy found

* * *

GeS2 + Gd2S3: no products of lower energy found
OsCl4 + DyCl3: no products of lower energy found


## Crystal structures (computed, ±0.05 eV per atom)

### NaCr5Se8
Space group C2/m (No. 12), 28 atoms in the conventional cell
Cell: a = 18.786 Å, b = 3.619 Å, c = 8.837 Å, β = 105.83 °
Na ×2 at 0.0000 0.5000 0.0000; neighbours 10 Se at 3.29–3.70 Å
Cr ×2 at 0.0000 0.0000 0.5000; neighbours 6 Se at 2.47–2.54 Å
Cr ×4 at 0.1561 0.5000 0.4716; neighbours 6 Se at 2.50–2.62 Å
Cr ×4 at 0.2045 0.5000 0.8335; neighbours 6 Se at 2.47–2.59 Å
Se ×4 at 0.4244 0.0000 0.3448; neighbours 4 Cr at 2.47–2.50 Å, 1 Na at 3.70 Å
Se ×4 at 0.4198 0.5000 0.6898; neighbours 3 Cr at 2.50–2.54 Å, 2 Na at 3.29 Å
Se ×4 at 0.3317 0.5000 0.0093; neighbours 3 Cr at 2.47–2.49 Å, 2 Na at 3.66 Å
Se ×4 at 0.2621 0.5000 0.3458; neighbours 5 Cr at 2.53–2.62 Å
Volume 289.0 Å³ per formula unit, formation energy -11.10 eV per formula unit

---

### Na3Cr11Se20
Space group Cm (No. 8), 68 atoms in the conventional cell
Cell: a = 25.108 Å, b = 3.640 Å, c = 19.229 Å, β = 125.99 °
Na ×2 at 0.2453 0.5000 0.4828; neighbours 6 Se at 2.81–2.93 Å
Na ×2 at 0.6109 0.5000 0.2534; neighbours 6 Se at 2.95–3.45 Å
Na ×2 at 0.9702 0.5000 0.9477; neighbours 6 Se at 2.88–3.06 Å
Cr ×2 at 0.5956 0.0000 0.9123; neighbours 6 Se at 2.50–2.57 Å
Cr ×2 at 0.8101 0.0000 0.8975; neighbours 6 Se at 2.49–2.56 Å
Cr ×2 at 0.4962 0.5000 0.7255; neighbours 6 Se at 2.46–2.66 Å
Cr ×2 at 0.6053 0.5000 0.7029; neighbours 6 Se at 2.52 Å
Cr ×2 at 0.7161 0.5000 0.6878; neighbours 6 Se at 2.44–2.62 Å
Cr ×2 at 0.4012 0.0000 0.5125; neighbours 6 Se at 2.50–2.55 Å
Cr ×2 at 0.6191 0.0000 0.4961; neighbours 6 Se at 2.48–2.89 Å
Cr ×2 at 0.2958 0.5000 0.3233; neighbours 6 Se at 2.46–2.57 Å
Cr ×2 at 0.4018 0.5000 0.2938; neighbours 6 Se at 2.44–2.57 Å
Cr ×2 at 0.1943 0.0000 0.1174; neighbours 6 Se at 2.48–2.56 Å
Cr ×2 at 0.3923 0.0000 0.0892; neighbours 6 Se at 2.44–2.53 Å
Se ×2 at 0.5783 0.5000 0.9878; neighbours 3 Cr at 2.48–2.52 Å, 2 Na at 2.97 Å
Se ×2 at 0.7804 0.5000 0.9572; neighbours 3 Cr at 2.44–2.49 Å

Cr ×2 at 0.5956 0.0000 0.9123; neighbours 6 Se at 2.50–2.57 Å